[Exercise]
Repeat everything further on word for word.

[Given]
Relaxed crystal structures (calculated, from a machine-learned potential, ±0.03 eV/atom)

### La3AsBr3
Space group I4_132 (No. 214), 56 atoms in the conventional cell
Cell: a = 12.048 Å
La ×24 at 0.6250 0.6160 0.8660; neighbours 2 As at 2.91 Å, 4 Br at 3.12 Å
As ×8 at 0.6250 0.6250 0.6250; neighbours 6 La at 2.91 Å
Br ×24 at 0.6250 0.1171 0.1329; neighbours 4 La at 3.12 Å
Volume 218.6 Å³ per formula unit, formation energy -1.885 eV/atom
Same arrangement of atoms: Y3BCl3, Gd3BBr3, Y3BBr3, Tb3BCl3

### NaAs4BrO6
Space group Pnma (No. 62), 48 atoms in the conventional cell
Cell: a = 18.756 Å, b = 5.215 Å, c = 7.985 Å
Na ×4 at 0.0569 0.7500 0.8994; neighbours 8 O at 2.47–2.73 Å, 1 Br at 3.07 Å
As ×4 at 0.6793 0.7500 0.9121; neighbours 3 O at 1.78–1.81 Å
As ×4 at 0.1147 0.2500 0.1625; neighbours 3 O at 1.78–1.81 Å
As ×4 at 0.8335 0.7500 0.2133; neighbours 3 O at 1.81 Å
As ×4 at 0.9532 0.2500 0.6550; neighbours 3 O at 1.77–1.79 Å
Br ×4 at 0.7157 0.7500 0.5078; neighbours 1 Na at 3.07 Å
O ×8 at 0.9520 0.9983 0.8081; neighbours 2 As at 1.79–1.81 Å, 2 Na at 2.47–2.68 Å
O ×8 at 0.1222 0.5014 0.6713; neighbours 2 As at 1.81 Å, 1 Na at 2.55 Å
O ×4 at 0.6397 0.7500 0.1151; neighbours 2 As at 1.77 Å
O ×4 at 0.9039 0.7500 0.0566; neighbours 2 As at 1.78–1.82 Å, 2 Na at 2.73 Å
Volume 195.2 Å³ per formula unit, formation energy -1.460 eV/atom

### Rb3AsBr6
Space group Fm-3m (No. 225), 40 atoms in the conventional cell
Cell: a = 11.470 Å
Rb ×8 at 0.2500 0.2500 0.7500; neighbours 12 Br at 4.06 Å
Rb ×4 at 0.5000 0.5000 0.5000; neighbours 6 Br at 3.13 Å
As ×4 at 0.0000 0.5000 0.5000; neighbours 6 Br at 2.61 Å
Br ×24 at 0.2275 0.0000 0.0000; neighbours 1 As at 2.61 Å, 5 Rb at 3.13–4.06 Å
Volume 377.3 Å³ per formula unit, formation energy -1.311 eV/atom
Same arrangement of atoms: Rb3RhF6, Rb3SmCl6, Cs3ErCl6, K3TlBr6

### AsSeBr
Space group F-43m (No. 216), 12 atoms in the conventional cell
Cell: a = 6.730 Å
As ×4 at 0.2500 0.7500 0.2500
Se ×4 at 0.5000 0.5000 0.5000
Br ×4 at 0.2500 0.7500 0.7500
Volume 76.2 Å³ per formula unit, formation energy 0.663 eV/atom

[Solution]
Relaxed crystal structures (calculated, from a machine-learned potential, ±0.03 eV/atom)

### La3AsBr3
Space group I4_132 (No. 214), 56 atoms in the conventional cell
Cell: a = 12.048 Å
La ×24 at 0.6250 0.6160 0.8660; neighbours 2 As at 2.91 Å, 4 Br at 3.12 Å
As ×8 at 0.6250 0.6250 0.6250; neighbours 6 La at 2.91 Å
Br ×24 at 0.6250 0.1171 0.1329; neighbours 4 La at 3.12 Å
Volume 218.6 Å³ per formula unit, formation energy -1.885 eV/atom
Same arrangement of atoms: Y3BCl3, Gd3BBr3, Y3BBr3, Tb3BCl3

### NaAs4BrO6
Space group Pnma (No. 62), 48 atoms in the conventional cell
Cell: a = 18.756 Å, b = 5.215 Å, c = 7.985 Å
Na ×4 at 0.0569 0.7500 0.8994; neighbours 8 O at 2.47–2.73 Å, 1 Br at 3.07 Å
As ×4 at 0.6793 0.7500 0.9121; neighbours 3 O at 1.78–1.81 Å
As ×4 at 0.1147 0.2500 0.1625; neighbours 3 O at 1.78–1.81 Å
As ×4 at 0.8335 0.7500 0.2133; neighbours 3 O at 1.81 Å
As ×4 at 0.9532 0.2500 0.6550; neighbours 3 O at 1.77–1.79 Å
Br ×4 at 0.7157 0.7500 0.5078; neighbours 1 Na at 3.07 Å
O ×8 at 0.9520 0.9983 0.8081; neighbours 2 As at 1.79–1.81 Å, 2 Na at 2.47–2.68 Å
O ×8 at 0.1222 0.5014 0.6713; neighbours 2 As at 1.81 Å, 1 Na at 2.55 Å
O ×4 at 0.6397 0.7500 0.1151; neighbours 2 As at 1.77 Å
O ×4 at 0.9039 0.7500 0.0566; neighbours 2 As at 1.78–1.82 Å, 2 Na at 2.73 Å
Volume 195.2 Å³ per formula unit, formation energy -1.460 eV/atom

### Rb3AsBr6
Space group Fm-3m (No. 225), 40 atoms in the conventional cell
Cell: a = 11.470 Å
Rb ×8 at 0.2500 0.2500 0.7500; neighbours 12 Br at 4.06 Å
Rb ×4 at 0.5000 0.5000 0.5000; neighbours 6 Br at 3.13 Å
As ×4 at 0.0000 0.5000 0.5000; neighbours 6 Br at 2.61 Å
Br ×24 at 0.2275 0.0000 0.0000; neighbours 1 As at 2.61 Å, 5 Rb at 3.13–4.06 Å
Volume 377.3 Å³ per formula unit, formation energy -1.311 eV/atom
Same arrangement of atoms: Rb3RhF6, Rb3SmCl6, Cs3ErCl6, K3TlBr6

### AsSeBr
Space group F-43m (No. 216), 12 atoms in the conventional cell
Cell: a = 6.730 Å
As ×4 at 0.2500 0.7500 0.2500
Se ×4 at 0.5000 0.5000 0.5000
Br ×4 at 0.2500 0.7500 0.7500
Volume 76.2 Å³ per formula unit, formation energy 0.663 eV/atom